**Exercise**
Which lines further down have "P6_522" in them? List them unchanged.

**Given**
Relaxed crystal structures (calculated, ±0.03 eV per atom)

### CaCO3
Space group P-1 (No. 2), 20 atoms in the conventional cell
Cell: a = 6.194 Å, b = 6.399 Å, c = 6.405 Å, α = 94.09 °, β = 105.84 °, γ = 106.36 °
Ca ×2; neighbours 8 O at 2.29–2.64 Å
Ca ×2; neighbours 8 O at 2.29–2.66 Å
C ×2; neighbours 3 O at 1.26–1.30 Å
C ×2; neighbours 3 O at 1.26–1.30 Å
O ×2; neighbours 1 C at 1.30 Å, 3 Ca at 2.39–2.64 Å
O ×2; neighbours 1 C at 1.29 Å, 3 Ca at 2.41–2.53 Å
O ×2; neighbours 1 C at 1.30 Å, 3 Ca at 2.41–2.48 Å
O ×2; neighbours 1 C at 1.26 Å, 2 Ca at 2.29–2.42 Å
O ×2; neighbours 1 C at 1.29 Å, 3 Ca at 2.36–2.66 Å
O ×2; neighbours 1 C at 1.26 Å, 2 Ca at 2.29–2.64 Å
Volume 57.8 Å³ per formula unit, formation energy -12.62 eV per formula unit

---

### CaC2O5
Space group P-1 (No. 2), 64 atoms in the conventional cell
Cell: a = 5.879 Å, b = 8.035 Å, c = 20.153 Å, α = 89.98 °, β = 89.91 °, γ = 87.58 °
Ca ×2; neighbours 7 O at 2.18–2.71 Å
Ca ×2; neighbours 7 O at 2.18–2.71 Å
Ca ×2; neighbours 8 O at 2.19–3.09 Å
Ca ×2; neighbours 8 O at 2.19–3.09 Å
C ×2; neighbours 2 O at 1.16 Å
C ×2; neighbours 2 O at 1.16 Å
C ×2; neighbours 2 O at 1.16 Å
C ×2; neighbours 2 O at 1.16 Å
C ×2; neighbours 2 O at 1.24–1.27 Å, 1 C at 1.55 Å
C ×2; neighbours 2 O at 1.24–1.27 Å, 1 C at 1.55 Å
C ×2; neighbours 2 O at 1.24–1.27 Å, 1 C at 1.55 Å
C ×2; neighbours 2 O at 1.24–1.27 Å, 1 C at 1.55 Å
O ×2; neighbours 1 C at 1.16 Å, 1 Ca at 2.67 Å
O ×2; neighbours 1 C at 1.16 Å, 1 Ca at 2.67 Å
O ×2; neighbours 1 C at 1.16 Å, 2 Ca at 2.64–3.09 Å
O ×2; neighbours 1 C at 1.16 Å, 2 Ca at 2.64–3.09 Å
O ×2; neighbours 1 C at 1.16 Å, 1 Ca at 2.65 Å
O ×2; neighbours 1 C at 1.16 Å, 1 Ca at 2.65 Å
O ×2; neighbours 1 C at 1.16 Å, 1 Ca at 2.71 Å
O ×2; neighbours 1 C at 1.16 Å, 1 Ca at 2.71 Å
O ×2; neighbours 1 C at 1.24 Å, 1 Ca at 2.34 Å
O ×2; neighbours 1 C at 1.24 Å, 1 Ca at 2.34 Å
O ×2; neighbours 1 C at 1.27 Å, 2 Ca at 2.39–2.52 Å
O ×2; neighbours 1 C at 1.27 Å, 2 Ca at 2.39–2.52 Å
O ×2; neighbours 1 C at 1.27 Å, 2 Ca at 2.40–2.50 Å
O ×2; neighbours 1 C at 1.27 Å, 2 Ca at 2.40–2.50 Å
O ×2; neighbours 1 C at 1.24 Å, 1 Ca at 2.35 Å
O ×2; neighbours 1 C at 1.24 Å, 1 Ca at 2.35 Å
O ×2; neighbours 1 O at 1.55 Å, 2 Ca at 2.18 Å
O ×2; neighbours 1 O at 1.55 Å, 2 Ca at 2.18 Å
O ×2; neighbours 1 O at 1.55 Å, 2 Ca at 2.20 Å
O ×2; neighbours 1 O at 1.55 Å, 2 Ca at 2.20 Å
Volume 118.9 Å³ per formula unit, formation energy -13.90 eV per formula unit

---

### CaCO3
Space group Cc (No. 9), 20 atoms in the conventional cell
Cell: a = 6.353 Å, b = 5.857 Å, c = 7.429 Å, β = 109.56 °
Ca ×4; neighbours 7 O at 2.26–2.77 Å
C ×4; neighbours 1 O at 1.14 Å
O ×4; neighbours 1 O at 1.50 Å, 2 Ca at 2.26–2.28 Å
O ×4; neighbours 1 C at 1.14 Å, 2 Ca at 2.55–2.77 Å
O ×4; neighbours 1 O at 1.50 Å, 3 Ca at 2.34–2.52 Å
Volume 65.1 Å³ per formula unit, formation energy -6.30 eV per formula unit

---

### CaCO3
Space group P6_522 (No. 179), 90 atoms in the conventional cell
Cell: a = 7.129 Å, c = 25.375 Å
Ca ×6; neighbours 8 O at 2.31–2.93 Å
Ca ×6; neighbours 8 O at 2.34–3.08 Å
Ca ×6; neighbours 8 O at 2.31–3.05 Å
C ×12; neighbours 3 O at 1.28 Å
C ×6; neighbours 3 O at 1.28 Å
O ×12; neighbours 1 C at 1.28 Å, 3 Ca at 2.34–3.05 Å
O ×12; neighbours 1 C at 1.28 Å, 2 Ca at 2.31 Å
O ×6; neighbours 1 C at 1.28 Å, 2 Ca at 2.35 Å
O ×12; neighbours 1 C at 1.29 Å, 3 Ca at 2.39–3.08 Å
O ×12; neighbours 1 C at 1.29 Å, 3 Ca at 2.37–2.93 Å
Volume 62.0 Å³ per formula unit, formation energy -12.61 eV per formula unit

---

### CaC2O4

**Solution**
Space group P6_522 (No. 179), 90 atoms in the conventional cell